Additional Information
Company Control Initialization (CC00/Inventory Control)
Enter Order/Quotes (OE30/Lines)
Enter Inv/Direct Bills/Credits(IN41/Lines)
Enter Cash Counter Invoices (RS41/Lines)
Maintain Inventory Master (IM13/Stock)
Model Component Upcharge Window
Model Maintenance (IM29/Sub-Assemblies)
Models Overview

The Models folder in Model Maintenance (IM29) maintains Models that are defined as any number of individually stocked products that, when sold collectively, make up a unique non-stocked product.

  • When defining a Model, a product code is created using the Maintain Inventory Master (IM13) program with a product Type of 'MO' for Model. Once created, the Model product is identified in the Model field of this program, and then Components and Sub-Assemblies are assigned to it to build the model. Customer quotes/orders are entered against the Model product code.

  • Components are regular product code records that are also created in IM13; regular products are assigned the product Type 'PP' for Purchased Product, 'WO' for Work Order products or 'AI' for Assorted Items. For more information on product Types in IM13, click here.

  • Sub-Assemblies are 'Groups' of regular products that can be part of a Model.

  • As fully functional products, Components can be managed using all of the regular features and benefits of the Purchasing and Inventory Control systems for forecasting, replenishment and handing. When a component is assigned to a model, it can be configured in the following way:

    • As a mandatory or optional part of the model.
    • With a minimum and maximum number of units that can be selected for the model during order entry.
    • To contribute to the cost of the model as a whole.
    • To print, or not to print, as a sub-detail line on orders and invoices.

  • When using Components and Sub-Assemblies, a multi-level model may have up to 3 "levels" of components:

    • Level 1 - Specifies optional or mandatory components and/or model groups.
    • Level 2 - Specifies optional or mandatory component products for a model within a group or specifies another group within this group.
    • Level 3 - Specifies component products within a Level 2 group.

  • When a Model product code is entered on a quote or an order, the program lists the model’s level 1 components (if they are flagged 'Y' for display/print on quote) and groups on the order entry window. Next, the operator selects the optional stocked products from model "groups" to be added to the order or quote.

  • For more information on shipping Models in:

The following list defines every field on the Models folder of IM29:

  • In the Header section:

    • Model - enter or select for the query a Product that is flagged in IM13 with the Type 'MO'. If you select a product that is not flagged with the MO Type, the following message displays: "Product xxxxxxxxxx is currently set up as type xx in Maintain Inventory master (IM13). Models must be set up as Type "MO". OK". Click OK to clear the message and select a valid product.

      Once a valid Model product code is entered, the description from IM13 displays below this field.

    • Last Rev. - displays the date of the last revision to the current record. The date is revised each time an existing component or sub-assembly is updated, added or deleted or a sub-assembly is updated on the Sub-Assemblies folder.

    • Rev. # - displays the Revision Number associated with the Last Revision to the current record. The Revision Number is revised each time an existing component or sub-assembly is updated, add or deleted or a sub-assembly is updated on the 'Sub-Assemblies' folder.

    • E-Commerce Model - select this check box to limit the contents of a Model's Sub-Assemblies to Component products only. This limitation is necessary to ensure that the model is simple enough for display & manipulation on an e-Commerce web site.

    • Base Selling Price - once the Model record is updated, the 'Base Selling Price' field displays information. This field represents the Quantity Break 1 Selling Price of the Master Price List for the entered Model.

    • Fixed Components: Sum of Cost - once the Model record is updated, the 'Fixed Components: Sum of Cost' field displays information. This field represents the sum of the Average Cost (Quantity * Average Cost) for all 'Mandatory' Component products. This figure may vary depending on the Warehouse selected from the Options menu.

    • Sum of Sell Price - once the Model record is updated, the 'Sum of Sell Price' field displays information. This field represents the sum of the Selling Prices (Quantity * Selling Price (based on quantity break pricing) for 'Mandatory' Components plus any 'Upcharges' applied against the default Master Price List. For more information on the default Master Price List, click here.

      • Note: If the Component is not set up with a Selling Price against the default Master Price List, the 'Sum of Sell Price' displays the 'Base Selling Price' plus any 'Upcharges' applied against the default Master Price List. Also, this field displays as '0.00' if the only details assigned to the Model are Groups.

  • Line - the Line number is initially generated by the system when the detail for the Model is updated. The line number field increments by a factor of 10 to allow for the manual insertion of lines. You can manually enter a new line number to insert a new Component and/or Group record in between existing records. Note: Once a Line number is assigned to a record, it cannot be changed. You must delete the line and begin again.

  • Component/Group - enter or select from the query the Component (product code) or Group to assign to the Model.

    • There are two queries to the right of this field. The first query invokes the Product Master Query for the Components and the second query invokes the Model Groups query for the Sub-Assembly groups.

      Note: Components and Sub-Assembly groups can be added to a model multiple times.

    • The following messages display under the following conditions:

      • If the Component you entered is not a 'PP', 'AI' or 'WO' Type product, the message following message displays: "Only Products flagged as purchased products (PP), work orders (WO) or assortment items (AI) may be used as a components. OK". Click OK to clear the message and select a valid Component or Group.

      • If the 'E-Commerce Model' check box is selected and you enter a Group that contains other sub-assemblies, the following message displays: "This Group cannot be added to this E-commerce Model because it contains the following sub-Group(s): xxxx. OK". Click OK to clear the message and select a Group that only consists of Components.

  • The Components section contains fields that are only applicable to component products. These fields are disabled when sub-assembly groups are being added or edited against the model. The Components section includes the following fields:

    • Mandatory - select the Mandatory check box to flag the entered Components as mandatory; it must be included in order to build the Model. If this check box is not selected, then the Component may be optionally selected when building the Model. For optional components, the '# of repeats allowed: Min/Max' fields become available.

    • # of repeats allowed: Min - (applicable to optional components only) the Minimum field specifies the minimum quantity of the product that must be included in the Model's configuration. While the Component's Quantity field actually determines the initial quantity of the product that is included in the model, in cases where the additional optional quantities are allowed, the Minimum ensures that that quantity is never below the required minimum quantity. Note: The Minimum quantity cannot be less than 0 and cannot be greater than the Maximum quantity.

    • Max - (applicable to optional components only) the Maximum field specifies the maximum quantity of the product that may be included in the Model's configuration. While the Component's Quantity field actually determines the initial quantity of the product that is included in the model, in cases where the additional optional quantities are allowed, the Maximum ensures that that quantity is never greater than the model can support. Note: The Maximum quantity cannot be less than Minimum quantity.

    • Quantity - enter the quantity that specifies the number of component product units required to complete the model.

    • Upcharge button  Upcharge - the Upcharge button only displays once a Component product is entered in the Component/Group field. When you click the Upcharge button, the Model Component Upcharge window opens. For complete details on the Model Component Upcharge window, click here.

      • Upcharges are used if a component product is included in the base-selling price of the model but there is an extra charge to be added to the base-selling price if that particular component is selected. The value of the extra charge is called an "up-charge".

      • For example, if the base selling price of a chair includes a standard seat but you allow the chair to optionally be sold with a deluxe seat for $40.00 extra, then enter $40.00 as the up-charge amount. $40.00 will be added to the base-selling price of the model.

        Note: The up-charge amount is added once each time that option is added to the model. If the option is repeated within the model, then the up-charge will be added for each repeat.

    • Print on Quote/Order - select this check box to print the component on the customer's quote/order.

      • Selecting this check box prints the component for the model on the quote/order. When this option is selected with components that are optional to the model, the model building process will prompt the operator for selection.

      • If the Print on Quote/Order check box is not selected, the component will not print on the quote/order (i.e., it may be desirable to report the floppy drive sold as part of this model but not the CPU chip). When this option is not selected with components that are optional to the model, the model building process will not prompt the operator for selection.

        Note: If a component is serial number controlled, it will be printed on the order even when this option is not selected.

    • Print on Invoice - select this check box to print the component on the customer's invoice.

      • Selecting this check box prints the component below the model on the customer invoice.

        If the Print on Invoice check box is not selected, the component will not print on the customer invoice (i.e., it may be desirable to report the floppy drive sold as part of this model but not the CPU chip).

        Note: If a component is serial number controlled, it will be printed on the invoice even if this option is not selected.

  • The Groups section contains fields that are only applicable to Group components. These fields are disabled when component products are being added or edited against the model. Groups are maintained on the Sub-Assemblies folder of IM29. For more information on Groups set up on the Sub-Assemblies folder, click here . The Group section includes the following fields:

    • Ask on Initial Entry - select this check box to have a Sub-Assembly Group offered for selection during the initial building of the model.

      • When this check box is selected, the current sub-assembly group is to be displayed for selection during the initial building of the model.

      • When this check box is not selected, the current sub-assembly group will be skipped initially but will be available if the model is modified.

      • For example: A group offering a selection of terminals should automatically be displayed for selection whereas a group offering a selection of fax modem cards is not typically included in a system, but is an allowable option.

    • # of optional selections allowed: enables you to enter the 'Minimum' and 'Maximum' units allowed for selection when entering orders or quotes.

      • Min - enter the number of selections that can be made from the component products of the sub-assembly (not the minimum quantity). For example, a sub-assembly group offers a selection of terminals that may be added to a computer system, but at least one terminal type must be chosen when building the model.

      • Max - enter the maximum number of selections that can be made from the component products of the sub-assembly (not the maximum quantity). The Maximum number must be equal to or greater than the Minimum.

    • Already included in base price of model - select this check box to have the products selected from the sub-assembly group included in the base-selling price of the model. When this check box is not selected, the selling price of the selected component products must be added to the base price of the model.

      • When this check box is selected, the selling price of the selected component products is already accounted for in the base price.

      • When this check box is not selected, the selling price of the selected component product(s) will be added on top of the base price of the model once the model has been built at order entry time.

Next comes numbers from a calculation. The page continues afterwards.
~~~
Crystal structures (computed, machine-learned potential, ±0.7 kcal/mol per atom)

### Ba2PrSbO6
Space group Pn-3 (No. 201), 40 atoms in the conventional cell
Cell: a = 8.547 Å
Ba ×2; neighbours 12 O at 3.03 Å
Ba ×6; neighbours 12 O at 2.88–3.17 Å
Pr ×4; neighbours 6 O at 2.30 Å
Sb ×4; neighbours 6 O at 1.98 Å
O ×24; neighbours 1 Sb at 1.98 Å, 1 Pr at 2.30 Å, 4 Ba at 2.88–3.17 Å
Volume 156.1 Å³ per formula unit, formation energy -684 kcal/mol
Same arrangement of atoms: Ba2CaWO6, Ba2CeZrO6, Ba2TbNbO6, Ba2GdWO6

### BaSrPrSbO6
Space group P222 (No. 16), 40 atoms in the conventional cell
Cell: a = 8.433 Å, b = 8.472 Å, c = 8.476 Å
Ba ×1; neighbours 12 O at 2.90–3.14 Å
Ba ×1; neighbours 12 O at 2.89–3.08 Å
Ba ×1; neighbours 12 O at 2.74–3.43 Å
Ba ×1; neighbours 12 O at 2.72–3.25 Å
Sr ×1; neighbours 8 O at 2.63–2.88 Å
Sr ×1; neighbours 12 O at 2.56–3.38 Å
Sr ×1; neighbours 12 O at 2.61–3.36 Å
Sr ×1; neighbours 12 O at 2.57–3.27 Å
Pr ×4; neighbours 6 O at 2.29–2.33 Å
Sb ×4; neighbours 6 O at 1.98 Å
O ×4; neighbours 1 Sb at 1.98 Å, 1 Pr at 2.30 Å, 2 Ba at 2.72–3.14 Å, 2 Sr at 2.88–3.27 Å
O ×4; neighbours 1 Sb at 1.99 Å, 1 Pr at 2.33 Å, 3 Ba at 2.74–3.25 Å, 1 Sr at 3.11 Å
O ×4; neighbours 1 Sb at 1.99 Å, 1 Pr at 2.32 Å, 2 Sr at 2.57–3.03 Å, 2 Ba at 3.03–3.43 Å
O ×4; neighbours 1 Sb at 1.99 Å, 1 Pr at 2.32 Å, 2 Sr at 2.61–3.38 Å, 2 Ba at 2.96–3.08 Å
O ×4; neighbours 1 Sb at 1.98 Å, 1 Pr at 2.29 Å, 3 Sr at 2.63–3.36 Å, 1 Ba at 2.89 Å
O ×4; neighbours 1 Sb at 1.99 Å, 1 Pr at 2.32 Å, 1 Sr at 2.56 Å, 2 Ba at 2.99–3.08 Å
Volume 151.4 Å³ per formula unit, formation energy -679 kcal/mol

### BaSrPrSbO6
Space group P-1 (No. 2), 20 atoms in the conventional cell
Cell: a = 5.979 Å, b = 5.980 Å, c = 8.447 Å, α = 89.55 °, β = 89.60 °, γ = 89.84 °
Ba ×2; neighbours 12 O at 2.70–3.57 Å
Sr ×2; neighbours 8 O at 2.57–3.13 Å
Pr ×1; neighbours 6 O at 2.31–2.33 Å
Pr ×1; neighbours 6 O at 2.30–2.34 Å
Sb ×1; neighbours 6 O at 1.98 Å
Sb ×1; neighbours 6 O at 1.98–2.00 Å
O ×2; neighbours 1 Sb at 1.99 Å, 1 Pr at 2.33 Å, 2 Sr at 2.62–3.13 Å, 2 Ba at 2.84–3.49 Å
O ×2; neighbours 1 Sb at 1.98 Å, 1 Pr at 2.30 Å, 2 Ba at 2.71–2.95 Å, 1 Sr at 2.92 Å
O ×2; neighbours 1 Sb at 1.98 Å, 1 Pr at 2.31 Å, 2 Ba at 2.70–2.99 Å, 1 Sr at 2.89 Å
O ×2; neighbours 1 Sb at 2.00 Å, 1 Pr at 2.34 Å, 2 Sr at 2.59–2.98 Å, 2 Ba at 2.92–3.57 Å
O ×2; neighbours 1 Sb at 2.00 Å, 1 Pr at 2.33 Å, 1 Sr at 2.57 Å, 2 Ba at 2.97–3.09 Å
O ×2; neighbours 1 Sb at 1.98 Å, 1 Pr at 2.32 Å, 1 Sr at 2.64 Å, 2 Ba at 2.71–3.32 Å
Volume 151.0 Å³ per formula unit, formation energy -680 kcal/mol

---

Crystal structures (±3 kJ/mol per atom)

### Ba2PrSeO6
Space group Fm-3m (No. 225), 40 atoms in the conventional cell
Cell: a = 8.436 Å
Ba ×8 at 0.2500 0.7500 0.2500; neighbours 12 O at 2.99 Å
Pr ×4 at 0.0000 0.5000 0.0000; neighbours 6 O at 2.28 Å
Se ×4 at 0.0000 0.0000 0.0000; neighbours 6 O at 1.94 Å
O ×24 at 0.7701 0.0000 0.0000; neighbours 1 Se at 1.94 Å, 1 Pr at 2.28 Å, 4 Ba at 2.99 Å
Volume 150.1 Å³ per formula unit, formation energy -2380 kJ/mol

---

### Ba2PrSnO6
Space group R-3 (No. 148), 30 atoms in the conventional cell
Cell: a = 6.006 Å, c = 14.643 Å
Ba ×6 at 0.3333 0.6667 0.9163; neighbours 12 O at 2.82–3.19 Å
Pr ×3 at 0.3333 0.6667 0.1667; neighbours 6 O at 2.20 Å
Sn ×3 at 0.6667 0.3333 0.3333; neighbours 6 O at 2.06 Å
O ×18 at 0.5368 0.0112 0.2525; neighbours 1 Sn at 2.06 Å, 1 Pr at 2.20 Å, 4 Ba at 2.82–3.19 Å
Volume 152.5 Å³ per formula unit, formation energy -2840 kJ/mol
~~~
-- end --

  • List Box - once all of the information is entered for the Component or Group and the record is updated, the information displays in the list box. You can double click on the line(s) in the list box to recall the record for modification or deletion.

The following table outlines the functionality of each button on the Models folder of IM29:

Button Label Icon Functionality
Delete All Details Trash Deletes the current Model header and all the assigned Components and Groups. When you select this button, the following message displays: "Delete Header and all its details? Yes/No". Select Yes to delete the header and detail information or select No to close the message window without deleting the header or detail information. Note: You cannot delete a Model header if the Model is on an order. The following message displays: "This Model/Assembled Set is in use on quotes/orders. Can not modify or delete."
Copy Model Copy Model Copies the assigned component products, sub-assembly groups and configurations from one selected Model to another. Follow these steps to copy a record:
  1. If necessary, use IM13 to create a new Model type product that you will copy the details of the existing record into.
  2. In IM29/Models, enter or select from the query the Model record you wish to make a copy of.
  3. Click the Copy Model button.
  4. The Copy To window opens. In the Enter a valid model product code field, enter or select from the query the new Model type product code to which you want to add the same components, groups and configurations.
  5. Click OK. The following message displays: "Are you sure you want to copy to XXXXXXXXXXXX. Yes/No". Select Yes to accept the copy or select No to cancel the transaction and return to the Models folder.
Note: If you enter a product code that already exists as a Model in IM29, the following message displays: "This code already exits as a model. OK". Click OK to clear the message and select a different product code.

Note: If you select a product that is NOT flagged as an 'MO' product type, the following message displays: "That is not the correct product type. Select a product of type: MO. OK". Click OK to clear the message and select an 'MO' type product.

Update Update Saves the information entered for the current record.
Delete Delete Deletes the current component (product code) or sub-assembly group assigned to the Model.
New New Clears all of the fields on the Models folder.
Test Test When you select this button, you are simulating the use of the current Model using the same ‘build’ program used by the order-entry program. The test allows you see what selections are mandatory or required and if the Minimum and Maximum quantities are set properly. For more information on the order entry functionality in:

Note: If a price has not been assigned to the model header or to any components of the model in IM13 or IM18 OR if the master price list applied to the product (model header or components) is not defined as the default master price list in IM13, the following message displays when you click on Test: "A price could not be determined for component XXXXXX. Model build process must be aborted! OK". Click OK to close the message window and assign a price to the model and components before you test the model again.

Model Maintenance (IM29)/Models
Model Maintenance (IM29/Models)